Imagine if you could increase your concentration and memory with a snap of a finger.
You’d be more productive, you’d achieve your goals with much less effort, and it’d be easier to prioritize things.
Your stress levels would probably go down too, and you would feel more accomplished in general.
Of course, there’s no magic solution for increasing concentration and memory. But meditation comes very close.
Even if you’re a complete beginner, doing a 10-minute breathing meditation can pretty much increase your focus, alertness and awareness instantly.
Meditation Techniques for focus
The problem is, these benefits dissipate quickly. You need to do meditation every day for a long time for its memory and concentration benefits to really stick.
Like any other skill, meditation takes practice to master. Much like you’d practice tennis to get better at it, doing meditation consistently can increase your focus, memory, and concentration significantly over time.
In the following post, we’ll show you different meditation techniques that, when applied correctly and consistently, can give your cognition a real boost.
Meditation Techniques for Concentration and Memory
Here are three meditation techniques for concentration and memory, starting with the simplest one:
1. Breath-Focused Meditation as Meditation Techniques for focus
There are lots of ways to meditate. This can be confusing if you’re a beginner who’s just looking for a simple technique to improve your focus and memory ability.
So, if you’re just looking to get a feel for meditation, just follow these basic steps:
- Find a spot where you won’t be distracted.
- Set up a timer for 5 minutes.
- Sit somewhere where you feel comfortable – a chair, bed, floor, anything.
- Now, close your eyes and start noticing the sensation of the breath. Focus on where you feel it the most. Is it in the upper chest? In the belly? Or maybe in your nostrils? Doesn’t matter where it is, as long as you place your focus on it.
- Maintain a gentle focus on your in and out breath throughout the meditation session. When your mind wanders (this is perfectly normal), just gently bring your focus back on the breath.
It’s possible, if you’re completely new to meditation, that sitting for even just 5 minutes can feel extremely uncomfortable.
Try to sit with the sensations – don’t resist them, just keep bringing your attention back to the sensation of your breath.
That’s all that matters. And don’t judge yourself that ‘you’re doing it wrong’ at any point. The very essence of meditation is acceptance.
If you really can’t tolerate meditating in silence, then I’d recommend trying some guided medications to being with. My personal favorite app is Headspace. Other alternatives include Calm and Breathe.
Very little or no research has been done showing any sort of benefits from meditating less than four times per week.
To really get the most out of your meditation, you should make it into a daily habit. If you really want those memory and concentration benefits, then there’s no way around it!
Meditation Techniques for focus RELATED: Does CBD Help with Meditation?
2. Kirtan Kriya Meditation
This form of meditation is a little more advanced than the previous one, but it’s been shown to increase memory, focus and reduce stress levels.
Starting with Kirtan Kriya meditation is simple. The first step is to learn four syllables. You can also mnemonics which is a great memory exercise.
Or you can just count from 1-4.
Each time you count a number, press one of your fingers against one thumb. Do this exercise minimum of 4 times per week. Every day is even better if you want to see results fast.
3. Number-Skipping Meditation Techniques for focus
One standard type of meditation is counting from 1-10 while focusing on each breath. However, with this technique, you’ll be skipping the even numbers.
This forces your brain to tap into more resources, and is ultimately more effective at building your memory and concentration muscles.
As always, start by finding a comfortable place to sit in. Count the first breath. Then, after you breathe out, stay focused on not counting the number two as you breathe in. Believe me, it’s more challenging than it sounds.
As you continue to practice this technique, you’ll learn a lot about our brains symbolize thoughts.
You’ll become mentally stronger as you work on the “number skipping” technique and experience more insights into the nature of memory and focus.
Additional Tips for Meditation Techniques for focus
Stay Still
Make it a goal to not move during meditation as much as possible.
Whether you’re sitting on a chair or a floor, keep your back relatively straight and your head upright.
Don’t be too stiff as this can be too painful and drive your focus away from meditation; don’t be too slouched as that can make you fall asleep.
The less time you spent practicing meditation the more challenging this will be. Most of us who don’t meditate also don’t spend a lot of time focusing on our posture.
So when you start doing meditation, you might be surprised with your body’s tendency to relax and slump – or that specific areas, like your jaw, are very tense.
By paying attention to your meditation posture (but not too much where you’re completely absorbed in it – this is distraction), you’re effectively training your focus skill.
Use Beads – Meditation Techniques for focus
Do you know those beaded wrist bracelets?
They weren’t always just for the show, in fact, these rosaries (aka “malas”) were made specifically for meditation.
You can take mala off your wrist and go through each bead as you mark your mantra or breath. This is a great way to be focused on the present moment.
Active Meditation
Meditating while walking or doing any other activity can be a great way to improve focus and memory, and squeeze in more meditation time into your daily life.
Practice walking mindfully for a few minutes. Notice the sensations in your legs and feet as you walk.
Even meditating in public, if you’re up for it, can really help you develop a strong level of concentration.
You’re essentially canceling out all the distractions from the outside world and keeping your attention on a single thing. Public meditation is extremely hard for most people, though. That’s why we don’t recommend it for beginners.
Read our complete guide: How to Meditate in Public – 5 Key Tips
Hearing Voices as Meditation Techniques for focus
If your mind keeps wandering while you meditate – and the truth is, everyone’s does – there are a few things you can do.
The biggest tip I have for you is to use meditation apps, which as I’ve mentioned, are audio recordings of another person guiding you through your meditation session.
The soothing quality of meditation can easily put you to sleep – doing a guided meditation is a great way to stay concentrated, alert and at peace – especially if you’re a beginner.
Meditation Techniques for focus – Recite Mantras
Unrelated to the article above, a data listing:
=====
Proton affinities (computed, gas phase, 298.15 K, ±2 kJ/mol)

CC(C)c1cccc(S(C)(=O)=O)n1

{"ion_formed": "CC(C)c1cccc(S(C)(=O)=O)[nH+]1", "atom": "N", "proton_affinity_kj_per_mol": 925.2}
{"ion_formed": "CC(C)c1cccc(S(C)(=O)=[OH+])n1", "atom": "O", "proton_affinity_kj_per_mol": 854.7}

CCc1cccc(-c2ccccc2)n1

{"ion_formed": "CCc1cccc(-c2ccccc2)[nH+]1", "atom": "N", "proton_affinity_kj_per_mol": 973.6}

CCc1cccc(C(=O)O)n1

{"ion_formed": "CCc1cccc(C(=O)O)[nH+]1", "atom": "N", "proton_affinity_kj_per_mol": 934.9}
{"ion_formed": "CCc1cccc(C(O)=[OH+])n1", "atom": "O", "proton_affinity_kj_per_mol": 857.2}

CCc1cccc(C(C)(C)C)n1

{"ion_formed": "CCc1cccc(C(C)(C)C)[nH+]1", "atom": "N", "proton_affinity_kj_per_mol": 976.6}

CCc1cccc(C(C)C)n1

{"ion_formed": "CCc1cccc(C(C)C)[nH+]1", "atom": "N", "proton_affinity_kj_per_mol": 971.9}

CCc1cccc(C(F)(F)F)n1

{"ion_formed": "CCc1cccc(C(F)(F)F)[nH+]1", "atom": "N", "proton_affinity_kj_per_mol": 908.6}

CCc1cccc(C(N)=O)n1

{"ion_formed": "CCc1cccc(C(N)=O)[nH+]1", "atom": "N", "proton_affinity_kj_per_mol": 942.1}
{"ion_formed": "CCc1cccc(C(N)=[OH+])n1", "atom": "O", "proton_affinity_kj_per_mol": 908.1}

CCc1cccc(CC)n1

{"ion_formed": "CCc1cccc(CC)[nH+]1", "atom": "N", "proton_affinity_kj_per_mol": 970.2}

CCc1cccc(CO)n1

{"ion_formed": "CCc1cccc(CO)[nH+]1", "atom": "N", "proton_affinity_kj_per_mol": 970.2}

CCc1cccc(F)n1

{"ion_formed": "CCc1cccc(F)[nH+]1", "atom": "N", "proton_affinity_kj_per_mol": 905.9}

CCc1cccc(N(C)C)n1

{"ion_formed": "CCc1cccc(N(C)C)[nH+]1", "atom": "N", "proton_affinity_kj_per_mol": 988.8}
{"ion_formed": "CCc1cccc([NH+](C)C)n1", "atom": "N", "proton_affinity_kj_per_mol": 942.9}

-----

## Bond strengths (computed, gas phase, 298.15 K, some bonds left out, ±2 kJ/mol)

### O=NC(CCl)c1ccc(Cl)cc1

bond: radicals formed | bond dissociation enthalpy (kJ/mol)
C-H: O=NC(CCl)c1c[c]c(Cl)cc1 + hydrogen atom, [H] | 479.8
C-H: O=NC(CCl)c1[c]cc(Cl)cc1 + hydrogen atom, [H] | 474.4
C-Cl: O=NC(CCl)c1cc[c]cc1 + chlorine atom, [Cl] | 405.0
C-H: O=NC([CH]Cl)c1ccc(Cl)cc1 + hydrogen atom, [H] | 402.7
C-C: O=N[CH]CCl + Clc1cc[c]cc1 | 306.7
C-H: O=N[C](CCl)c1ccc(Cl)cc1 + hydrogen atom, [H] | 277.7
C-C: O=N[CH]c1ccc(Cl)cc1 + [CH2]Cl | 226.7
C-N: [N]=O + ClC[CH]c1ccc(Cl)cc1 | 109.1

### O=NC(CCl)c1cccs1

C-H: O=NC(CCl)c1cc[c]s1 + hydrogen atom, [H] | 493.6
C-H: O=NC(CCl)c1[c]ccs1 + hydrogen atom, [H] | 485.5
C-H: O=NC(CCl)c1c[c]cs1 + hydrogen atom, [H] | 485.0
C-H: O=NC([CH]Cl)c1cccs1 + hydrogen atom, [H] | 405.4
C-C: O=N[CH]CCl + [c]1cccs1 | 325.7
C-H: O=N[C](CCl)c1cccs1 + hydrogen atom, [H] | 272.2
C-C: O=N[CH]c1cccs1 + [CH2]Cl | 228.6
C-N: [N]=O + ClC[CH]c1cccs1 | 97.9
=====
As we’ve briefly said above, repeating mantras is a meditation technique renowned for its potential to strengthen focus and memory.
When you practice them with a kind and unselfish motivation, a mantra can also improve your consciousness and overall sense of well being.
Even on the most basic level, a simple mantra such as “Breathing in, I fill my body with fresh air,” and “Breathing out, I’m releasing all the tension” can be extremely powerful for your brain function.
Meditation and Concentration – The Research of Meditation Techniques for focus
All of the above methods are great to help specifically with your focus and concentration, but they can also improve your quality of life in general.
With a little practice you can find one that works perfectly for you.
But meditating to boost concentration and memory isn’t just ‘woo-woo’ science – it’s actually been proven by research.
A 2018 article from the Journal of Cognitive Enhancement shows that intensive meditation practice helps offset the age-related cognitive decline.
As with everything, though, there’s an easy way and a hard way to strengthen your mental muscles. Let’s first go over the studies that investigated the hard way.
The Hard Way
In an attempt to study the link between meditation and cognition, scientists from the University of California invited 60 people to take part in a study.
30 of those people were assigned to a full-on meditation retreat where they practiced mindfulness meditation for around five hours a day for 90 days.
How committed were these people, you ask? Very. They didn’t just dedicate three months of their time to this, but they also paid $5,300 to participate in the retreat.
The other 30 people – the control group – were placed on a waiting list.
After those 90 days, both groups of people did a computer test. The test was to watch a series of artifacts flash on their screens, and click a mouse every time they saw an artifact that was shorter than the others.
This test forced the participants to maintain a very high focus on the details. In the end, the study results showed that people who meditated were much more likely to see small differences in the artifacts.
So, the meditation group was better able to stay locked in on small details thanks to their intensive concentration practice.
But of course, not everyone can afford the time (nor money) to attend a 3-month full-on meditation retreat. So, is there an easier way to get better focus? Actually, there is!
The Easy Way To Better Concentration – Meditation Techniques for focus
As long-term meditation was seen to benefit cognition, researchers wanted to find out whether less effort would be effective too. See for yourself:
In a study from the University of North Carolina, 49 students were split into two groups:
- The first group, consisting of 24 volunteers, was selected for meditation. They had no previous experience with the practice.
- The second group, consisting of 25 volunteers, were selected for listening to an audiobook.
Each group did their activity for 20 minutes, four times within one week, under the supervision of researchers.
Can you guess what they found?
At the end of just one week, the meditation group saw significant increases in their concentration compared to the audiobook group.
Meditation Techniques for focus READ: How to Stick to a Meditation Routine – Committing to Meditating Daily
Meditation and Memory – The Research for Meditation Techniques for focus
So far we’ve seen that certain meditation exercises have some powerful benefits for our concentration and mental focus.
But what about memory? Can you do meditation specifically for improving your mental recollection and recall?
Let’s put our lab coats back on again to find out.
A randomized, placebo-controlled trial looked into the effects of meditation on working memory in teenagers.
200 or so adolescents were assigned to either do yoga, practice mindfulness meditation, or wait on a list (the control group).
The groups that meditated and practiced yoga did so for 15-30 minutes once per day. This, in addition to two formal teaching sessions two times per week.
As it turns out, teenagers from the meditation group had significantly better results than the yoga group – especially in terms of working memory.
Meditation Doesn’t Just Improve Memory in Teenagers, Though!
Another clinical trial examined the benefits of mindfulness training in adult college students. Surprise, surprise, the participants who meditated saw less mind-wandering and improved working memory capacity.
The most impressive of all is that this was achieved in just two weeks of meditating 10 minutes daily.
Meditation Techniques for focus Conclusion
Boosting your focus is a step towards boosting your memory capacity. Certain meditation techniques, such as “number skipping” and “Kirtan Kriya” are particularly effective for both.
In today’s day and age with chronic stress and never-ending distractions, incorporating practices to ground your mind is more important than ever.
Some people say that meditation is an unproductive use of our time.
But think about all the time you waste mentally, lost in thought, scattered, unfocused. Don’t you think that practicing meditation could actually save you time in the long run?
Allowing you to be more present, and allowing you to get more out of each moment.
Meditation Techniques for focus Final Words
Meditation results don’t come instantaneously. It takes weeks, months, and years of consistent and deliberate practice.
The good news is, you don’t have to go on a meditation retreat. Carving out just ten minutes of your day, no matter which technique you’re most comfortable with.
Stay committed and your mind and memory will thank you for it!